Renouncing Food Thread(Water Fasting) 02/09/15 (Mon) 11:18:39 No. 21563
1) Pledge an amount of time. Preferably a number of weeks. Post it in this thread.
2) If you break your pledge, you must also confess your transgression in this thread.
3) If you keep your pledge you may reward yourself… with feeding yourself (extremely) small portions of healthy fruit and vegetables, eating more and more until you've restarted your digestive system.
4) For purposes of this thread, "Food" is defined as non-water sustenance.
>Why?"Fasting has helped many people feel more connected to life during the practices reading, meditation, yoga and martial arts etc. With no food in the digestive system, this makes room for more energy in the body – the digestive is one of the most energy absorbing systems in the body."
Recommendation: Drink pure water, no tap water shit. It's a bit of a debate, but candidates for healthy water include distilled water, Reverse Osmosis water, and high alkaline/Ph water.
02/09/15 (Mon) 11:21:12 No. 21564
I pledge 3 weeks.
02/09/15 (Mon) 12:34:09 No. 21569
I'm already doing intermittent fasting (16 hours), and the results have been absolutely wondrous; more mental clarity, more energy, feel creative almost all the time, (used to feel like this like once or twice a month)! Will consider taking things further. Not too far, of course; moderateness is the key.
02/09/15 (Mon) 12:42:32 No. 21573
>>21569 Excellent!
I'm on Day 2 myself, and I only slept five hours last night, but I feel rested.
As far as moderateness goes I'm not sure how to feel about it.
I've watched a video of some woman who fasted for 40 days, and that seemed a little bit like overkill, but I do want to also use this as a sort of test of willpower.
I'm planning to go for 3 weeks, but I'll be happy with one.
02/09/15 (Mon) 13:05:41 No. 21574
>>21573 Sure! I'm adjusting my diet at the moment, so having a full-time fast wouldn't be wise for me. I'll consider it at later time.
40 days, hard to say. If one can do it without damaging their body, sure, why not!
If you are not already, consider sleeping on the floor. First three days can be painful, but I think I sleep better and wake up well-rested now, (after three? weeks). I've always loved being on the floor, it's natural to me.
02/09/15 (Mon) 13:14:32 No. 21575
Is this a troll thread? Fasting for a day or two is fine but fasting for weeks is fucking retarded and harmful. Charge all the food you eat with energy and eat it consciously instead.
02/09/15 (Mon) 17:05:18 No. 21588
Anonymous 02/09/15 (Mon) 17:41:13 No. 21590
I pledge two weeks.
02/09/15 (Mon) 19:53:56 No. 21596
>Reverse Osmosis water This is a bad idea, it will drain your body of nutrients. Unless that's what you want.
02/09/15 (Mon) 20:18:34 No. 21600
>>21575 Not trolling, just crazy enough to try it. People have gone longer than just 3 weeks, and have been fine.
That being said, of course everyone's different and it may not work for everyone.
For me at the very least, it's worth trying. Especially with all the benefits people talk about.
And of course, people generally should do their own research and decide if it's right or not for them to try.
02/09/15 (Mon) 20:23:36 No. 21602
>>21596 That's why I specified candidates :\.
I'm glad to have your input, but from what I've looked up the only general consensus I can get about drinking water is to never touch tap water.
Other than that I have people saying that Distilled Water is either good/bad, and that RO water is good/bad…, and that high alkaline water is good/bad. It's just mixed opinions everywhere. Or Deceit. I can't fucking tell, but I know it won't kill me so i have to try things and see what works for me.
As of right now I'm fasting with distilled water.
02/09/15 (Mon) 20:35:09 No. 21604
>>21602 Water meant for drinking is probably a safe route.
02/09/15 (Mon) 22:22:28 No. 21619
I am skellington, I am trying to gain weight, but I don't have what I need to do any fasting yet.
02/09/15 (Mon) 23:54:34 No. 21636
Fasting is great for clarity and cleansing.. However don't forget to listen to your body .. When it has depleted its fuel stores it will let you know, you will feel a deep intense hunger that is different to the regular hunger.. Starts in the throat I think. This is your body's signal to end the fast. During the fast you won't be hungry after the initial beginning, as it switches into fast mode.. So, for safety stop when this deep hunger returns. It will be counterproductive to continue past this point.
02/10/15 (Tue) 00:18:34 No. 21637
>>21636 That's not how starvation works. No hunger ever returns. You just get extremely numb, miserable, and can't sleep, and can't meditate, and feel retarded.
02/10/15 (Tue) 00:22:02 No. 21638
My plan is to reach a good weight and hook myself up to pure akashic energy, no fasting stuff, I want to reach a really fucking high level and attain Inedia.
02/10/15 (Tue) 00:28:59 No. 21640
I think you guys need to add some minerals to your water, maybe Celtic Sea Salt, or something like it?
02/10/15 (Tue) 00:32:13 No. 21641
>smiley whines he can't get food >suddenly "enlightenes" himself about fasting >I-i never wanted those grapes anyways! Nice coping mechanism, but that's pathetic.
02/10/15 (Tue) 01:23:12 No. 21645
>>21641 >implying eating and fasting are ends on themselves
☻ 02/10/15 (Tue) 01:53:19 No. 21648
>>21641 Hey faggot, I didn't make this thread, and I am not fasting at all. I am eating as much food as I possibly can and getting all the loosh I can from food. All day I've been eating as much food as possible.
02/10/15 (Tue) 01:55:11 No. 21649
>>21648 Does this mean that fat Americans are technically mass loosh generators and batteries?
02/10/15 (Tue) 02:22:39 No. 21654
>>21637 >You just get extremely numb, miserable, and can't sleep, and can't meditate, and feel retarded. I'm at the end of my second day, and I can agree to the sleep issue, but I don't feel retarded or miserable. I can also still meditate just as effectively as I was before eating.
I'm not very far down my fast though.
>Can't meditateGoogle search yields many sources that say fasting and meditation work well together. Doesn't mean it's right, but How did you surmise this opinion?
☻ 02/10/15 (Tue) 04:16:39 No. 21667
>>21649 They might require another fuel to combust that fat and some pranayama but yes the are potentially mass loosh generators if they would just fucking fast and meditate.
I am jelly of all these loosh bags walking around who are too stupid to know what to do with the excess energy stored in their fats.
>>21654 I was in a cabin up north and ran out of food and thus was forced to fast and I felt like shit and could not do anything.
02/10/15 (Tue) 14:17:53 No. 21711
>>21667 I'm 320lbs. Are you telling me that all I have to do is fast and void-meditate and I can not only burn fat but also boost my magical abilities? If so, I would gladly get on board with this.
Void meditation is all I know though and I've yet to read through all the starter books in the sticky.
02/10/15 (Tue) 15:35:41 No. 21715
YouTube embed. Click thumbnail to play. Here's a great talk on food addiction by Doug Lisle. The part at 11:00 where he explains the cycle of food addiction and why we think junk food is good and healthy food is bad has changed the way I approach food & diet as a whole.
02/12/15 (Thu) 10:47:14 No. 22016
>>21637 It's all in the first link there.
When you are fasting, you're not starving yourself.
02/12/15 (Thu) 11:59:50 No. 22018
>>21711 There's probably benefit in you trying to lose weight through magical means but I highly recommend you familiarize yourself with /fit/ and try to lose some weight through mundane means of eating right and getting some exercise alongside your meditation.
02/16/15 (Mon) 02:23:06 No. 22632
>>21711 What
>>22018 said, you can't possibly just fast off that much weight, look to /fit/ and get advice there, on top of giving you extra magical energies it just feels great to be healthy
02/16/15 (Mon) 02:27:42 No. 22633
Next comes calculated results. The text continues afterwards.
'''
# Relaxed crystal structures (computed, from a machine-learned potential, ±5 kJ/mol per atom)

PrNiSi
Space group I4_1md (No. 109), 12 atoms in the conventional cell
Cell: a = 4.094 Å, c = 13.914 Å
Pr ×4 at 0.0000 0.5000 0.4193; neighbours 6 Ni at 3.06–3.14 Å, 6 Si at 3.11 Å, 8 Pr at 4.04–4.09 Å
Si ×4 at 0.0000 0.5000 0.0012; neighbours 3 Ni at 2.34 Å, 6 Pr at 3.11 Å
Ni ×4 at 0.5000 0.0000 0.3325; neighbours 3 Si at 2.34 Å, 6 Pr at 3.06–3.14 Å
Volume 58.3 Å³ per formula unit, formation energy -219 kJ/mol
Same arrangement of atoms: CeAlGe, CeIrP, CeGaSi, LaIrP

---

Pr14Ni6Si11
Space group C2/m (No. 12), 124 atoms in the conventional cell
Cell: a = 33.963 Å, b = 4.211 Å, c = 21.227 Å, β = 113.55 °
Pr ×4 at 0.4959 0.5000 0.8186; neighbours 2 Ni at 2.91 Å, 5 Si at 3.05–3.24 Å, 10 Pr at 3.69–4.21 Å
Pr ×4 at 0.2088 0.5000 0.8234; neighbours 1 Ni at 2.98 Å, 5 Si at 3.06–3.12 Å, 11 Pr at 3.85–4.27 Å
Pr ×4 at 0.4966 0.0000 0.3192; neighbours 2 Ni at 2.90 Å, 5 Si at 3.05–3.23 Å, 10 Pr at 3.69–4.21 Å
Pr ×4 at 0.2119 0.5000 0.0242; neighbours 2 Ni at 2.84–2.92 Å, 5 Si at 3.05–3.18 Å, 10 Pr at 3.78–4.32 Å
Pr ×4 at 0.3860 0.0000 0.3539; neighbours 2 Ni at 3.00 Å, 6 Si at 3.05–3.11 Å, 9 Pr at 3.58–4.21 Å
Pr ×4 at 0.1093 0.5000 0.4624; neighbours 6 Si at 3.10–3.19 Å, 6 Ni at 3.18–3.20 Å, 8 Pr at 3.79–4.21 Å
Pr ×4 at 0.3923 0.0000 0.7171; neighbours 2 Ni at 2.93 Å, 5 Si at 3.05–3.25 Å, 10 Pr at 3.60–4.21 Å
Pr ×4 at 0.2116 0.5000 0.2276; neighbours 1 Ni at 2.92 Å, 5 Si at 3.10–3.17 Å, 11 Pr at 3.72–4.32 Å
Pr ×4 at 0.1086 0.0000 0.9616; neighbours 6 Si at 3.10–3.28 Å, 6 Ni at 3.17–3.20 Å, 8 Pr at 3.77–4.21 Å
Pr ×4 at 0.2890 0.0000 0.5751; neighbours 2 Ni at 2.94 Å, 5 Si at 3.08–3.20 Å, 10 Pr at 3.60–4.22 Å
Pr ×4 at 0.1056 0.0000 0.7822; neighbours 2 Ni at 2.95 Å, 5 Si at 2.99–3.65 Å, 10 Pr at 3.68–4.21 Å
Pr ×4 at 0.2137 0.5000 0.6255; neighbours 2 Ni at 2.89 Å, 5 Si at 3.11–3.27 Å, 10 Pr at 3.58–4.27 Å
Pr ×2 at 0.5000 0.5000 0.0000; neighbours 8 Si at 3.15–3.19 Å, 4 Ni at 3.15 Å, 8 Pr at 3.80–4.21 Å
Pr ×4 at 0.1140 0.0000 0.1456; neighbours 2 Ni at 2.99 Å, 6 Si at 2.99–3.25 Å, 9 Pr at 3.67–4.21 Å
Pr ×2 at 0.0000 0.5000 0.5000; neighbours 8 Si at 3.15–3.18 Å, 4 Ni at 3.16 Å, 8 Pr at 3.79–4.21 Å
Si ×4 at 0.0677 0.0000 0.3430; neighbours 2 Ni at 2.39–2.42 Å, 7 Pr at 3.05–3.24 Å
Si ×4 at 0.3139 0.5000 0.4918; neighbours 2 Ni at 2.37–2.41 Å, 7 Pr at 3.08–3.20 Å
Si ×4 at 0.1812 0.0000 0.3054; neighbours 1 Ni at 2.46 Å, 8 Pr at 3.10–3.27 Å
Si ×4 at 0.3141 0.5000 0.0896; neighbours 2 Ni at 2.47 Å, 7 Pr at 2.99–3.22 Å
Si ×4 at 0.0749 0.0000 0.5348; neighbours 2 Ni at 2.29–2.34 Å, 1 Si at 2.45 Å, 6 Pr at 3.05–3.15 Å
Si ×4 at 0.4332 0.0000 0.1579; neighbours 2 Ni at 2.39–2.42 Å, 7 Pr at 3.02–3.23 Å
Si ×4 at 0.1910 0.0000 0.1102; neighbours 2 Ni at 2.45 Å, 7 Pr at 2.99–3.28 Å
Si ×4 at 0.0748 0.5000 0.0352; neighbours 2 Ni at 2.29–2.36 Å, 1 Si at 2.44 Å, 6 Pr at 3.03–3.15 Å
Si ×4 at 0.3135 0.5000 0.2905; neighbours 1 Ni at 2.46 Å, 8 Pr at 3.06–3.65 Å
Si ×4 at 0.0439 0.5000 0.1211; neighbours 1 Ni at 2.37 Å, 1 Si at 2.44 Å, 7 Pr at 3.05–3.25 Å
Si ×4 at 0.0434 0.0000 0.6206; neighbours 1 Ni at 2.35 Å, 1 Si at 2.45 Å, 7 Pr at 3.05–3.23 Å
Ni ×4 at 0.1452 0.0000 0.3857; neighbours 3 Si at 2.41–2.46 Å, 6 Pr at 2.93–3.19 Å
Ni ×4 at 0.3556 0.0000 0.1142; neighbours 3 Si at 2.42–2.47 Å, 6 Pr at 2.92–3.17 Å
Ni ×4 at 0.3495 0.0000 0.9158; neighbours 3 Si at 2.36–2.45 Å, 6 Pr at 2.84–3.20 Å
Ni ×4 at 0.4681 0.5000 0.5801; neighbours 3 Si at 2.29–2.39 Å, 6 Pr at 2.90–3.20 Å
'''
The text goes on here.
I pledge tomorrow
05/25/15 (Mon) 18:21:36 No. 41015
SAGE! 07/17/15 (Fri) 10:29:47 No. 46977
Watch out for bowel obstructions.